Scripting in Python

TARDIS-em library can be use to simply and fast script your own workflows.

More examples can be find in: tardis_em/examples/TARDIS_em_Script.ipynb


from tardis_em.utils.predictor import GeneralPredictor

predictor = GeneralPredictor(
    predict: str,
    dir_s: Union[str, tuple[np.ndarray], np.ndarray],
    binary_mask: bool,
    output_format: str,
    patch_size: int,
    convolution_nn: str,
    cnn_threshold: float,
    dist_threshold: float,
    points_in_patch: int,
    predict_with_rotation: bool,
    instances: bool,
    device_s: str,
    debug: bool,
    checkpoint: Optional[list] = None,
    correct_px: float = None,
    amira_prefix: str = None,
    filter_by_length: int = None,
    connect_splines: int = None,
    connect_cylinder: int = None,
    amira_compare_distance: int = None,
    amira_inter_probability: float = None,
    tardis_logo: bool = True,

semantic, instance, instance_filter = predictor()
predict: File directory to visualize.
  • Allowed options: Microtubule, Membrane2D, Membrane

-dir_s: Directory to a single file, folder with files or numpy array with tomogram/micrograph.
  • Allowed options: str, np.ndarray

-binary_mask: If True, Predictor assume, that input images are binary mask. The semantic segmentation step would be skipped and only instance segmentation results will be produce.
  • Allowed options: bool

-output_format: Two output format for semantic and instance prediction.
  • Tips: Define as semantic_instance format. For example to output semantic segmentation mask as .mrc file format, and instance segmentation as .csv file. Type mrc_csv

  • Allowed options Semantics: None, am, mrc, tif, npy

  • Allowed options Instances: None, am, mrc, tif, npy, amSG, csv, stl

-patch_size: Image crop size used during semantic segmentation.
  • Allowed options: int

-convolution_nn: Type of pre-train CNN model.
  • Allowed options: unet, fnet_attn

/*
**Geometry, computed (gas phase, Å, at the energy minimum)**

45
C14H23F3N2O2S
H 2.133 -1.674 3.080
F -1.712 1.963 4.281
H -0.702 -1.695 -5.844
C -0.682 1.275 1.672
H 1.683 -1.921 -3.007
H -1.830 1.492 -0.764
F 0.035 1.205 5.296
H -1.928 -0.677 2.759
C -0.066 -1.780 3.149
H 1.554 -1.392 -5.228
C -0.409 1.680 4.125
C -1.026 -0.613 3.362
O 3.402 0.288 2.599
H 2.947 2.300 1.730
S -1.366 1.122 -3.483
H 1.414 -1.163 4.613
H -2.082 -1.064 -4.029
C 2.295 0.778 2.543
H -0.039 -2.161 -3.190
C 0.749 -1.405 -3.233
H -0.139 1.900 -0.982
F 0.220 2.833 3.907
C -0.478 0.355 0.477
H -0.047 -2.076 2.101
H -1.329 -0.573 4.407
N 1.170 0.179 3.006
H -0.327 -2.647 3.751
H -1.743 1.508 1.784
H -1.505 -0.662 -1.922
H 1.282 0.196 -4.548
C -0.216 0.661 2.997
O 2.072 1.990 1.985
C 1.276 -1.183 3.530
H -1.100 -0.540 0.573
N 0.526 -0.463 -2.141
H 0.554 0.011 0.435
C -0.771 0.141 -2.036
H -0.162 2.214 1.502
C -0.461 -0.713 -5.427
H 1.236 0.259 -2.167
H -0.311 -0.045 -6.277
C 0.848 -0.801 -4.641
C -1.671 -0.246 -4.625
C -0.828 1.064 -0.825
H -2.465 0.082 -5.295
SMILES: O=C(O)N1CCC[C@@]1(CCC[C@@H]1NCCCCS1)C(F)(F)F

32
C10H14F3NO4
C -0.744 1.826 1.236
H -1.417 -0.276 -2.176
O -2.685 -1.155 -0.042
H -0.336 2.679 0.694
F 2.200 0.108 -2.097
H -0.077 0.470 2.787
O 0.447 1.255 -1.313
O 2.600 -1.705 0.980
H -1.889 1.300 -0.505
H -0.059 -1.409 -2.113
C 1.558 -1.556 0.125
H -2.935 0.197 1.431
C -1.673 -1.843 -0.756
H 2.168 0.127 1.896
C -0.131 0.130 -0.570
H -2.181 -2.501 -1.455
H 0.779 2.003 2.756
F 1.917 2.189 -2.579
C 1.282 1.049 -2.338
N 0.881 -0.386 0.343
C 0.337 1.232 2.124
C -2.111 -0.277 0.899
H -1.079 -2.456 -0.072
F 0.653 0.695 -3.462
C -1.258 0.800 0.232
C -0.784 -0.871 -1.517
H 1.936 1.393 0.696
C 1.432 0.617 1.275
H -1.514 -0.847 1.621
H 2.968 -2.565 0.751
O 1.295 -2.418 -0.682
H -1.581 2.193 1.832
SMILES: O=C(O)N1CCC[C@@H]2COCC[C@@]21OC(F)(F)F

41
C15H20N2O4
H -2.303 -2.518 4.438
C 2.060 1.107 -2.573
H 0.832 -0.591 -3.400
C -3.086 -1.459 1.330
C 1.710 -0.386 -2.795
O -0.571 0.567 -1.405
C 0.900 2.684 -0.136
C -3.211 -1.631 2.702
H -2.067 0.875 0.004
N -1.190 -2.925 2.758
O 2.247 2.266 2.159
H 1.229 3.567 0.405
C -2.006 -2.033 0.671
H 3.365 0.514 -0.971
H -2.151 -2.823 -1.315
H -0.232 -3.207 0.959
H -2.444 -1.088 -1.204
H 2.904 1.522 -3.119
H 0.781 2.951 -1.183
H 2.003 -1.437 -0.821
C -1.091 -2.755 1.439
O 3.446 0.584 1.267
H 1.183 1.725 -2.724
N 1.977 1.703 -0.036
H -1.785 2.130 -1.206
C 0.095 -0.520 -0.808
H 0.037 -0.423 0.284
H 3.759 0.613 2.178
H -0.198 1.594 1.341
O -0.479 -1.737 -1.211
H -1.002 3.046 0.811
C 1.532 -0.563 -1.268
C 2.527 1.581 1.197
H 2.552 -0.962 -3.171
C -1.292 1.430 -0.533
C 2.315 0.764 -1.093
C -1.829 -1.907 -0.821
H -4.037 -1.199 3.248
H -3.818 -0.883 0.777
C -2.241 -2.368 3.368
C -0.420 2.191 0.457
SMILES: O=C(O)N1CCCO[C@@H](OCc2cccnc2)[C@H]2CC[C@H]21

-----

**Conformers, calculated (isolated molecules, atoms numbered as in the SMILES, hydrogens last, from a machine-learned potential, ±0.4 kJ/mol)**

NC(=O)[C@H](O)/C=C\C(F)F

| conformer | shape | relative energy (kJ/mol) |
| --- | --- | --- |
| 1 | H11-N1-C2-O3 -1°; N1-C2-C4-O5 -178°; C2-C4-O5-H14 1°; C2-C4-C6-C7 -106°; C6-C7-C8-F9 -169°; hydrogen bond O5-H···O3 1.93 Å | 0.0 |
| 2 | H11-N1-C2-O3 -177°; N1-C2-C4-O5 -176°; C2-C4-O5-H14 -2°; C2-C4-C6-C7 -108°; C6-C7-C8-F9 60°; hydrogen bond O5-H···O3 1.94 Å | 6.2 |
| 3 | H11-N1-C2-O3 177°; N1-C2-C4-O5 1°; C2-C4-O5-H14 168°; C2-C4-C6-C7 131°; C6-C7-C8-F9 179° | 10.5 |
*/
The text goes on here.

-cnn_threshold: Threshold for CNN model. Used during semantic segmentation.
  • Allowed options: float

-dist_threshold: Threshold for DIST model. Used during instance segmentation.
  • Allowed options: float

-points_in_patch: Maximum number of points per patched point cloud.
  • Tip: About 1000 points require ~ 12Gb of GPU or RAM (if device == ‘cpu’)

  • Allowed options: int

-predict_with_rotation: If True, CNN predict with 4 90* rotations.
  • Allowed options: bool

/*
Geometry (computed, gas phase, Å, at the energy minimum):

31
C16H13NO
C -3.92 -0.94 1.85
H -4.85 0.98 1.57
C 3.21 -0.18 -1.72
C 3.97 0.61 -2.57
C -0.27 -1.37 1.24
C 1.91 -1.50 0.74
O -4.13 -1.80 2.69
H -1.77 -2.34 2.46
H 2.59 3.62 -1.89
H -0.82 1.25 -0.88
C 2.22 0.39 -0.92
H 3.37 -1.25 -1.70
C 3.75 1.98 -2.64
H 2.91 -1.88 0.81
N 0.90 -2.05 1.48
C 1.43 -0.45 -0.00
H 4.73 0.16 -3.19
H -5.15 -0.17 0.27
H -3.08 0.92 0.01
C -1.01 0.48 -0.14
H 4.34 2.60 -3.31
H 1.26 2.22 -0.35
C 2.01 1.77 -0.99
C -2.55 -0.73 1.30
C 0.03 -0.35 0.30
C -2.28 0.28 0.36
C -5.05 -0.07 1.35
H 1.00 -2.82 2.12
H -5.97 -0.38 1.84
C -1.54 -1.57 1.75
C 2.76 2.56 -1.85
SMILES: CC(=O)c1ccc2c(-c3ccccc3)c[nH]c2c1

-----

**Calculated bond lengths and angles (gas phase, atoms numbered as in the SMILES, hydrogens last)**

CS(=O)(=O)C1(/C=N/[C@H]2CC[C@H]3[C@H]2NCN3CCO)CCCC1

bond: length (Å)
- C1-S2: 1.768
- S2=O3: 1.436
- S2=O4: 1.438
- S2-C5: 1.809
- C5-C6: 1.506
- C6=N7: 1.266
- N7-C8: 1.454
- C8-C9: 1.560
- C9-C10: 1.563
- C10-C11: 1.517
- C11-C12: 1.506
- C12-N13: 1.456
- N13-C14: 1.475
- C14-N15: 1.510
- N15-C16: 1.456
- C16-C17: 1.517
- C17-O18: 1.413
- C5-C19: 1.550
- C19-C20: 1.531
- C20-C21: 1.525
- C21-C22: 1.527
- C22-C5: 1.546
- C12-C8: 1.520
- N15-C11: 1.452

angle: value (degrees)
- C1-S2-O3: 108.3
- C1-S2-O4: 107.3
- C1-S2-C5: 105.3
- O3-S2-O4: 119.4
- O3-S2-C5: 107.5
- O4-S2-C5: 108.1
- S2-C5-C6: 107.3
- S2-C5-C19: 110.7
- S2-C5-C22: 106.7
- C6-C5-C19: 112.2
- C6-C5-C22: 113.6
- C19-C5-C22: 106.2
- C5-C6-N7: 122.2
- C6-N7-C8: 116.7

CS(=O)(=O)C1(/C=N/[C@H]2CC[C@H]3[C@@H]2NCN3CCO)CCCC1

bond: length (Å)
- C1-S2: 1.767
- S2=O3: 1.436
- S2=O4: 1.437
- S2-C5: 1.799
- C5-C6: 1.508
- C6=N7: 1.266
- N7-C8: 1.455
- C8-C9: 1.532
- C9-C10: 1.528
- C10-C11: 1.532
- C11-C12: 1.560
- C12-N13: 1.470
- N13-C14: 1.444
- C14-N15: 1.465
- N15-C16: 1.450
- C16-C17: 1.517
- C17-O18: 1.420
- C5-C19: 1.559
- C19-C20: 1.530
- C20-C21: 1.525
- C21-C22: 1.528
- C22-C5: 1.539
- C12-C8: 1.531
- N15-C11: 1.472

angle: value (degrees)
- C1-S2-O3: 108.2
- C1-S2-O4: 108.0
- C1-S2-C5: 104.1
- O3-S2-O4: 119.5
- O3-S2-C5: 108.2
- O4-S2-C5: 107.8
- S2-C5-C6: 107.3
- S2-C5-C19: 107.1
- S2-C5-C22: 111.3
- C6-C5-C19: 110.4
- C6-C5-C22: 114.4
- C19-C5-C22: 106.1
- C5-C6-N7: 122.1
- C6-N7-C8: 117.4

CS(=O)(=O)C1(/C=N/[C@H]2CC[C@@H]3[C@@H]2NCN3CCO)CCCC1

bond: length (Å)
- C1-S2: 1.766
- S2=O3: 1.435
- S2=O4: 1.441
- S2-C5: 1.804
- C5-C6: 1.509
- C6=N7: 1.268
- N7-C8: 1.457
- C8-C9: 1.554
- C9-C10: 1.566
- C10-C11: 1.521
- C11-C12: 1.501
- C12-N13: 1.448
- N13-C14: 1.479
- C14-N15: 1.484
- N15-C16: 1.455
- C16-C17: 1.517
- C17-O18: 1.413
- C5-C19: 1.536
- C19-C20: 1.548
- C20-C21: 1.538
- C21-C22: 1.528
- C22-C5: 1.532
- C12-C8: 1.515
- N15-C11: 1.455

angle: value (degrees)
- C1-S2-O3: 108.1
- C1-S2-O4: 107.7
- C1-S2-C5: 104.5
- O3-S2-O4: 119.5
- O3-S2-C5: 108.5
- O4-S2-C5: 107.5
- S2-C5-C6: 106.0
- S2-C5-C19: 112.3
- S2-C5-C22: 109.9
- C6-C5-C19: 114.0
- C6-C5-C22: 110.7
- C19-C5-C22: 104.0
- C5-C6-N7: 121.7
- C6-N7-C8: 115.2

CS(=O)(=O)C1(/C=N/c2nccn2CCCO)CCC1

bond: length (Å)
- C1-S2: 1.762
- S2=O3: 1.444
- S2=O4: 1.434
- S2-C5: 1.794
- C5-C6: 1.500
- C6=N7: 1.275
- N7-C8: 1.393
- C8:N9: 1.318
- N9:C10: 1.372
- C10:C11: 1.369
- C11:N12: 1.375
- N12-C13: 1.453
- C13-C14: 1.525
- C14-C15: 1.515
- C15-O16: 1.416
- C5-C17: 1.548
- C17-C18: 1.545
- C18-C19: 1.545
- C19-C5: 1.548
- N12:C8: 1.360

angle: value (degrees)
- C1-S2-O3: 108.5
- C1-S2-O4: 108.5
- C1-S2-C5: 103.7
- O3-S2-O4: 119.0
*/

-instances`: If True, run instance segmentation after semantic.
  • Allowed options: bool

-device_s: Device on which prediction will take place.
  • Allowed options: cpu, gpu or number between 0-9 indicating gpu id

-debug: If True, enable debugging mode which save all intermediate files.
  • Allowed options: bool

-checkpoint: List of model checkpoints for semantic and instance segmentation. If its None, TARDIS retrieves weights from AWS.
  • Default: None

  • Allowed options: list[str], list[dict]

-correct_px: Indicate correct pixel size for image data. If its None, TARDIS retrieves pixels size from the file header.
  • Default: None

  • Allowed options: float, None

Next comes numbers from a calculation. The piece continues afterwards.
# Calculated conformers of C/N=C(/C[SiH3])CC#N (gas phase, atoms numbered as in the SMILES, hydrogens last, ±0.4 kJ/mol)

conformer: shape | relative energy (kJ/mol)
- 1: N2-C3-C4-Si5 104°; N2-C3-C6-C7 -66° | 0.0
- 2: N2-C3-C4-Si5 95°; N2-C3-C6-C7 99° | 0.5


Effects of one substituent, calculated (isolated molecules, 298.15 K, machine-learned potential, ±2 kJ/mol)

**Bond dissociation enthalpy**

substituent: molecule; product; bond dissociation enthalpy (kJ/mol)
H: NCC(=O)NCC1CCC1; [NH]C(=O)CN + [CH2]C1CCC1; 405.1
propynyl: CC#CC(N)C(=O)NCC1CCC1; CC#CC(N)C([NH])=O + [CH2]C1CCC1; 405.4
4-aminophenyl: Nc1ccc(C(N)C(=O)NCC2CCC2)cc1; [NH]C(=O)C(N)c1ccc(N)cc1 + [CH2]C1CCC1; 406.4
cyano: N#CC(N)C(=O)NCC1CCC1; N#CC(N)C([NH])=O + [CH2]C1CCC1; 412.4
phenoxy: NC(Oc1ccccc1)C(=O)NCC1CCC1; [NH]C(=O)C(N)Oc1ccccc1 + [CH2]C1CCC1; 415.1
dimethylphosphino: CP(C)C(N)C(=O)NCC1CCC1; CP(C)C(N)C([NH])=O + [CH2]C1CCC1; 415.7

dimethylamino: CSc1cc(N(C)C)no1; CSc1[c]c(N(C)C)no1 + [H]; 505.2
cyclopropyl: CSc1cc(C2CC2)no1; CSc1[c]c(C2CC2)no1 + [H]; 507.6
acetoxy: CSc1cc(OC(C)=O)no1; CSc1[c]c(OC(C)=O)no1 + [H]; 508.1
benzyl: CSc1cc(Cc2ccccc2)no1; CSc1[c]c(Cc2ccccc2)no1 + [H]; 508.2
amino: CSc1cc(N)no1; CSc1[c]c(N)no1 + [H]; 509.0
methylthio: CSc1cc(SC)on1; CSc1[c]c(SC)on1 + [H]; 509.5
hydroxymethyl: CSc1cc(CO)no1; CSc1[c]c(CO)no1 + [H]; 509.6
aminomethyl: CSc1cc(CN)no1; CSc1[c]c(CN)no1 + [H]; 509.8
acetamido: CSc1cc(NC(C)=O)no1; CSc1[c]c(NC(C)=O)no1 + [H]; 510.6
methoxy: COc1cc(SC)on1; COc1[c]c(SC)on1 + [H]; 512.0
methoxycarbonyl: COC(=O)c1cc(SC)on1; COC(=O)c1[c]c(SC)on1 + [H]; 514.0
acetyl: CSc1cc(C(C)=O)no1; CSc1[c]c(C(C)=O)no1 + [H]; 514.1
formyl: CSc1cc(C=O)no1; CSc1[c]c(C=O)no1 + [H]; 514.1
bromo: CSc1cc(Br)no1; CSc1[c]c(Br)no1 + [H]; 515.1
carbamoyl: CSc1cc(C(N)=O)no1; CSc1[c]c(C(N)=O)no1 + [H]; 515.3
fluoro: CSc1cc(F)no1; CSc1[c]c(F)no1 + [H]; 515.3
chloro: CSc1cc(Cl)no1; CSc1[c]c(Cl)no1 + [H]; 515.6
methylsulfonyl: CSc1cc(S(C)(=O)=O)no1; CSc1[c]c(S(C)(=O)=O)no1 + [H]; 516.1
carboxy: CSc1cc(C(=O)O)no1; CSc1[c]c(C(=O)O)no1 + [H]; 516.4
nitro: CSc1cc([N+](=O)[O-])no1; CSc1[c]c([N+](=O)[O-])no1 + [H]; 517.7

**Proton affinity**

substituent: molecule; product; proton affinity (kJ/mol)
trifluoromethoxy: [N-]=[N+]=NC(=O)COC(F)(F)F; [N-]=[N+]=NC(=[OH+])COC(F)(F)F; 793.0
cyanomethyl: N#CCCC(=O)N=[N+]=[N-]; N#CCCC(=[OH+])N=[N+]=[N-]; 801.9
difluoromethyl: [N-]=[N+]=NC(=O)CC(F)F; [N-]=[N+]=NC(=[OH+])CC(F)F; 802.9
bromo: [N-]=[N+]=NC(=O)CBr; [N-]=[N+]=NC(=[OH+])CBr; 803.5
H: CC(=O)N=[N+]=[N-]; CC(=[OH+])N=[N+]=[N-]; 807.1
4-nitrophenyl: [N-]=[N+]=NC(=O)Cc1ccc([N+](=O)[O-])cc1; [N-]=[N+]=NC(=[OH+])Cc1ccc([N+](=O)[O-])cc1; 809.4
4-cyanophenyl: N#Cc1ccc(CC(=O)N=[N+]=[N-])cc1; N#Cc1ccc(CC(=[OH+])N=[N+]=[N-])cc1; 811.8
hydroxy: [N-]=[N+]=NC(=O)CO; [N-]=[N+]=NC(=[OH+])CO; 817.4
4-pyridyl: [N-]=[N+]=NC(=O)Cc1ccncc1; [N-]=[N+]=NC(=[OH+])Cc1ccncc1; 819.4
chloromethyl: [N-]=[N+]=NC(=O)CCCl; [N-]=[N+]=NC(=[OH+])CCCl; 821.9
fluoromethyl: [N-]=[N+]=NC(=O)CCF; [N-]=[N+]=NC(=[OH+])CCF; 822.2
silyl: [N-]=[N+]=NC(=O)C[SiH3]; [N-]=[N+]=NC(=[OH+])C[SiH3]; 823.6
cyclobutyl: [N-]=[N+]=NC(=O)CC1CCC1; [N-]=[N+]=NC(=[OH+])CC1CCC1; 833.2
isopropenyl: C=C(C)CC(=O)N=[N+]=[N-]; C=C(C)CC(=[OH+])N=[N+]=[N-]; 837.6
acetoxy: CC(=O)OCC(=O)N=[N+]=[N-]; CC(=O)OCC(=[OH+])N=[N+]=[N-]; 840.0
dimethylphosphino: CP(C)CC(=O)N=[N+]=[N-]; CP(C)CC(=[OH+])N=[N+]=[N-]; 842.5
benzyl: [N-]=[N+]=NC(=O)CCc1ccccc1; [N-]=[N+]=NC(=[OH+])CCc1ccccc1; 852.5

-amira_prefix`: Optional, Amira file prefix name used for spatial graph comparison.
  • Default: None

  • Allowed options: str, None

-filter_by_length: Optional, filter setting for filtering short splines. Value given in Angstrom.
  • Default: None

  • Allowed options: int, None

-connect_splines: Optional, filter setting for connecting near splines. Value given in Angstrom.
  • Default: None

  • Allowed options: int, None

-connect_cylinder: Optional, filter setting for connecting splines withing cylinder radius. Value given in Angstrom.
  • Default: None

  • Allowed options: int, None

-amira_compare_distance: Optional, compare setting, max distance between two splines to consider them as the same. Value given in Angstrom.
  • Default: None

  • Allowed options: int, None

-amira_inter_probability: Optional, compare setting, portability threshold to define comparison class. Value given between 0-1 as a probability.
  • Default: None

  • Allowed options: float, None

-tardis_logo: If True, GeneralPredictor will display terminal or command-line logs.
  • Default: True

  • Allowed options: bool